There are 17996 articles

  • Israel Drags Feet over Withdrawal as Perez Drafts Initiative

    JERUSALEM (Islamweb & News Agencies) -Israeli occupation forces held fast to positions in and around five Palestinian cities, defying repeated U.S. calls for a full withdrawal from areas occupied after Palestinian militants killed an Israeli cabinet minister on October 17. Israeli Foreign Minister Shimon Peres meanwhile said he was drafting a new Middle.. More

  • U.S. Bombs Afghanistan City in Pre-Dawn Raid

Unrelated to the text above, a data listing:
+++
Computed geometry and vibrations of C=C(C)CC(=O)/C=C\CC, C9H14O (isolated molecules, Å, at the energy minimum):

Vibrational wavenumbers, cm⁻¹: 24, 29, 64, 74, 144, 177, 206, 215, 254, 345, 371, 405, 415, 471, 500, 639, 695, 755, 784, 817, 835, 870, 916, 916, 951, 995, 1011, 1031, 1042, 1073, 1095, 1129, 1142, 1232, 1260, 1292, 1308, 1318, 1349, 1405, 1420, 1449, 1453, 1475, 1489, 1492, 1501, 1505, 1514, 1669, 1701, 1739, 3034, 3041, 3052, 3053, 3096, 3109, 3115, 3124, 3132, 3133, 3142, 3143, 3177, 3232
Zero-point energy: 548 kJ/mol
Entropy at 298.15 K (vibrations below 60 cm^-1 counted as 60): 449.6 J/(mol K)
Rotational constants (GHz): 2.585, 0.664, 0.621

24
C9H14O
C -0.44 0.09 -0.71
H 3.10 2.03 -0.60
C 0.47 0.18 -1.92
H 0.46 -0.77 -2.45
H -1.52 0.85 2.36
H 1.84 2.64 -1.68
C -2.46 -0.86 1.44
O -1.18 1.01 -0.41
C -2.21 0.06 2.64
C -0.32 -1.14 0.10
H -3.20 -1.61 1.71
C 2.08 1.89 -0.93
C -1.21 -1.55 1.02
H -1.77 -0.50 3.47
H 1.40 2.07 -0.09
C 1.88 0.52 -1.49
H 0.55 -1.76 -0.11
H 3.87 -0.13 -1.29
C 2.87 -0.37 -1.60
H -3.14 0.51 2.98
H -0.98 -2.49 1.53
H -2.86 -0.27 0.62
H 2.70 -1.35 -2.02
H 0.07 0.96 -2.57

-----

Relaxed molecules: calculated positions (nm); atoms in the order of the SMILES, hydrogens last

34
C15H17NO
C 0.2029 0.4632 -0.2933
C 0.2135 0.3134 -0.2778
O 0.2996 0.2484 -0.3346
N 0.1204 0.2562 -0.1969
C 0.1252 0.1143 -0.1628
C 0.2137 0.0911 -0.0438
C 0.1719 0.0339 0.0690
C 0.0333 -0.0187 0.0901
C 0.0386 -0.1691 0.1251
C -0.0960 -0.2257 0.1612
C -0.1532 -0.1974 0.2852
C -0.2792 -0.2459 0.3184
C -0.3500 -0.3238 0.2274
C -0.2939 -0.3530 0.1037
C -0.1678 -0.3041 0.0710
C -0.0554 0.0068 -0.0278
C -0.0143 0.0644 -0.1409
H 0.2884 0.5092 -0.2439
H 0.2085 0.4875 -0.3990
H 0.1113 0.5040 -0.2513
H 0.0607 0.3154 -0.1418
H 0.1694 0.0662 -0.2503
H 0.3159 0.1257 -0.0537
H 0.2415 0.0213 0.1512
H -0.0104 0.0316 0.1772
H 0.0805 -0.2230 0.0399
H 0.1075 -0.1821 0.2089
H -0.0984 -0.1372 0.3567
H -0.3218 -0.2231 0.4151
H -0.4480 -0.3617 0.2531
H -0.3480 -0.4138 0.0326
H -0.1245 -0.3268 -0.0256
H -0.1582 -0.0262 -0.0195
H -0.0836 0.0788 -0.2229

Bonds of each atom but hydrogen, with their lengths:
C1: C2 0.1510, H18 0.1089, H19 0.1086, H20 0.1087
C2: C1 0.1510, O3 0.1219, N4 0.1360
O3: C2 0.1219
N4: C2 0.1360, C5 0.1460, H21 0.1005
C5: N4 0.1460, C6 0.1501, C17 0.1498, H22 0.1092
C6: C5 0.1501, C7 0.1332, H23 0.1084
C7: C6 0.1332, C8 0.1497, H24 0.1084
C8: C7 0.1497, C9 0.1545, C16 0.1497, H25 0.1097
C9: C8 0.1545, C10 0.1504, H26 0.1092, H27 0.1093
C10: C9 0.1504, C11 0.1395, C15 0.1394
C11: C10 0.1395, C12 0.1390, H28 0.1083
C12: C11 0.1390, C13 0.1391, H29 0.1081
C13: C12 0.1391, C14 0.1389, H30 0.1082
C14: C13 0.1389, C15 0.1391, H31 0.1081
C15: C10 0.1394, C14 0.1391, H32 0.1083
C16: C8 0.1497, C17 0.1334, H33 0.1083
C17: C5 0.1498, C16 0.1334, H34 0.1083

Double bonds: C2=O3, C6=C7, C16=C17
Aromatic bonds: C10:C11, C10:C15, C11:C12, C12:C13, C13:C14, C14:C15

SMILES: CC(=O)N[C@H]1C=C[C@H](Cc2ccccc2)C=C1


28
C11H14O2S
C -0.3990 0.2559 0.0510
O -0.3333 0.2194 -0.0689
C -0.2087 0.1670 -0.0571
C -0.1460 0.1315 -0.1767
C -0.0190 0.0771 -0.1747
C 0.0489 0.0544 -0.0540
C 0.1837 -0.0048 -0.0585
C 0.2353 -0.1005 0.0199
C 0.3738 -0.1551 0.0055
S 0.1407 -0.1787 0.1525
C 0.0485 -0.2889 0.0438
O 0.2363 -0.2632 0.2280
C -0.0142 0.0928 0.0641
C -0.1419 0.1485 0.0637
H -0.4965 0.2930 0.0216
H -0.3444 0.3345 0.1036
H -0.4110 0.1698 0.1170
H -0.1985 0.1481 -0.2697
H 0.0289 0.0505 -0.2680
H 0.2470 0.0300 -0.1396
H 0.4305 -0.1416 0.0974
+++

    KANDAHAR, Afghanistan (Islamweb & News Agencies) - Two waves of U.S. jets raided the southern Afghan city of Kandahar early on Wednesday, dropping at least one huge bomb.``It was huge, the whole building was shaking,'' a Reuters reporter said. The first planes roared through the sky before dawn, swiftly followed by the sound of small explosions and.. More

  • Britain Says Bombing Should Take Account of Ramadan

    WASHINGTON (Islamweb & News Agencies) - British Defense Minister Geoff Hoon, in Washington to consult with the United States on the war in Afghanistan, said on Tuesday the campaign should take account of Ramadan because of sensitivities in the Muslim world about bombing during the Muslim fasting month. (Read photo caption) But Hoon also said the allies.. More

  • Cheney Moved to Secure Location Due to Threat

    WASHINGTON (Reuters) - U.S. Vice President Dick Cheney has been moved to an undisclosed secure location because of the latest threat of terrorist attacks, the White House said on Tuesday. (Read photo caption below) Spokesman Ari Fleischer said Cheney was moved to the location on Monday night after Attorney General John Ashcroft announced that new attacks.. More

  • Airstrikes May Pause for Ramadan

    LONDON (AP) - A pause in military strikes in Afghanistan for the Muslim holy month of Ramadan is ``being considered'' though past wars among Islamic countries have not had such cease-fires, Britain's foreign secretary said Sunday.(Read photo caption below)Foreign Secretary Jack Straw said the Allies were sensitive to the religious implications of continuing.. More

  • Israel Remains Defiant Despite so-calle US Pressure

    JERUSALEM (Islamweb & News Agencies) - Israeli tanks, armor and occupation troops held on to Palestinian-ruled areas in the northern West Bank on Tuesday, despite pressure from Israel's closest ally, the United States, for an immediate withdrawal.Washington said it was encouraged by Israel's pullout on Monday from Bethlehem -- revered as the birthplace.. More

  • Israel Remains Defiant Despite so-called US Pressure

    JERUSALEM (Islamweb & News Agencies) - Israeli tanks, armor and occupation troops held on to Palestinian-ruled areas in the northern West Bank on Tuesday, despite pressure from Israel's closest ally, the United States, for an immediate withdrawal.Washington said it was encouraged by Israel's pullout on Monday from Bethlehem -- revered as the birthplace.. More

  • Afghan Opposition Plan Offensive, U.S. Bombs Taliban Positions

    ISLAMABAD/KABUL (Islamweb & News Agencies) - The opposition Northern Alliance said on Monday it planned to launch a multi-pronged offensive after weeks of watching U.S. planes bomb Afghanistan's ruling Taliban militia. (Read photo caption below) Three commanders of the loose-knit Alliance, which controls less than 10 percent of Afghanistan, decided.. More

  • Washington Expects Additional Terrorist Attacks over Next Week

    WASHINGTON (Islamweb & News Agencies) - The U.S. government on Monday issued a second public advisory warning that additional terrorist attacks may come over the next week, Attorney General John Ashcroft said. (Read photo caption)``The administration has concluded, based on information developed, that there may be additional terrorist attacks within.. More

  • Rumsfeld: Iraq May be Target

    WASHINGTON, (Islamweb & News Agencies)-US Defence Secretary Donald Rumsfeld says he cannot rule out military action against Iraq in the US-led war on terrorism. (Read photo caption below) He was speaking after the Iraqi Deputy Prime Minister, Tariq Aziz, said he believed the US planned to attack 300 Iraqi targets with 1,000 missiles. However, British.. More

  • Syrian president in Sudan

    KHARTOUM, Sudan, (Islamweb & News Agencies)- Syrian President Bashar al-Assad has begun a two-day visit to Sudan - the first by a Syrian president for more than 30 years. (Read photo caption below) The Syrian Foreign Minister, Faruq al-Shara, who is accompanying the president, said the aim was to further improve bilateral relations and enhance Arab.. More

  • U.S. Military Commander Meets Pakistani President

    ISLAMABAD (Islamweb & News Agencies) - General Tommy Franks, commander of the U.S. Army's Central Command, discussed the Afghan war with Pakistani military ruler General Pervez Musharraf on Monday, the foreign ministry said. (Read photo caption below) Franks met Musharraf, who is head of the armed forces, along with other senior Pakistani officers,.. More

  • Israel Calls Off West Bank Pullout Citing Violence

    JERUSALEM (Islamweb & News Agencies) - Israel said on Saturday it was postponing indefinitely a scheduled withdrawal of its troops from Bethlehem and a neighboring Palestinian town because of continuing violence.Fierce fighting broke out in and around the West Bank town of Bethlehem and near Palestinian-ruled Nablus on Saturday just hours before Israel.. More

  • U.S. Bomb Kills 10 in Northern Afghanistan -TV

    DUBAI (Reuters) - A stray American bomb has killed at least 10 people in a village controlled by Afghanistan's opposition Northern Alliance, Qatar's al-Jazeera television reported on Sunday.It quoted medical sources in the city of Jabal-us-Saraj as saying that the village, which was hit on Saturday, was located just a few miles from the frontline between.. More

  • Taliban Take Back Town, Execute Rival

    KABUL (Islamweb & News Agencies) - The Taliban executed a commander of the exiled opposition captured on Friday after he crossed into Afghanistan to raise rebellion against the government, which scored battlefield gains during a U.S. bombing lull. The swift execution of Abdul Haq, a veteran mujahideen holy warrior who fought the Soviet occupation,.. More